Pretty damned Good Guys gets ready to roll through Dallas
05/06/10 08:15 AM

Previewing: Wednesday, May 19th at 7 p.m. (central) on Fox before moving to Mondays at 8 p.m. on June 7th.
Starring: Bradley Whitford, Colin Hanks, Diana Maria Riva, Jenny Wade
Produced by: Matt Nix, Mikkel Bondesen
From the very first frame, Dallas is written all over Fox's The Good Guys.
"5327 Elm St., Dallas, TX, 11:27 p.m." it says on home screens before a cat burglar busts into a vacant home, deflects a cell phone call ("Can I call you back? I'm just steppin' into work") and makes off with a humidifier. This triggers a succession of serio-comic events involving a plastic surgeon, former Big Fat Greek Wedding star Nia Vardalos, a drug lord's "second-best assassin in the world," etc. There's a little to-and-fro time traveling, too. Enjoy. And you very probably will.
Previously titled Code 58 and busily filming in the Dallas area since late January, Good Guys doesn't have its sneak preview until Wednesday May 19th before relocating to Mondays on June 7th. But there's obviously considerable interest in these parts. So we're giving you an early review of the first episode, which arrived this week along with a picture of star Bradley Whitford affixed with a stick-on 'stache and real sunglasses.
What follows is a table of results that someone left in the article.
~~~
# Relaxed crystal structures (computed, from a machine-learned potential, ±3 kJ/mol per atom)

Li3V2O4F2
Space group C2 (No. 5), 66 atoms in the conventional cell
Cell: a = 5.058 Å, b = 8.684 Å, c = 14.889 Å, β = 96.91 °
Li ×2; neighbours 6 F at 1.98–2.11 Å
Li ×2; neighbours 6 O at 2.09–2.18 Å
Li ×2; neighbours 6 O at 2.08–2.17 Å
Li ×2; neighbours 6 F at 1.91–2.08 Å
Li ×4; neighbours 3 F at 1.82–1.86 Å, 1 O at 1.94 Å
Li ×4; neighbours 3 F at 1.82–1.86 Å, 1 O at 1.94 Å
Li ×2; neighbours 6 F at 1.98–2.12 Å
V ×4; neighbours 6 O at 1.93–2.05 Å
V ×4; neighbours 6 O at 1.83–2.04 Å
V ×4; neighbours 6 O at 1.94–2.04 Å
O ×4; neighbours 3 V at 1.90–2.05 Å, 2 Li at 2.11–2.13 Å
O ×4; neighbours 3 V at 1.93–2.00 Å, 1 Li at 1.94 Å
O ×4; neighbours 3 V at 1.93–2.01 Å, 1 Li at 1.94 Å
O ×4; neighbours 3 V at 1.93–2.04 Å, 2 Li at 2.08–2.18 Å
O ×4; neighbours 3 V at 1.94–2.03 Å, 2 Li at 2.09–2.17 Å
O ×4; neighbours 3 V at 1.83–1.96 Å
F ×4; neighbours 5 Li at 1.86–1.99 Å
F ×4; neighbours 5 Li at 1.82–2.11 Å
F ×4; neighbours 5 Li at 1.82–2.12 Å
Volume 108.2 Å³ per formula unit, formation energy -2877 kJ/mol

---

Li2V3O3F5
Space group Cm (No. 8), 26 atoms in the conventional cell
Cell: a = 9.937 Å, b = 5.914 Å, c = 5.767 Å, β = 122.63 °
Li ×2; neighbours 3 F at 1.89 Å, 1 O at 1.92 Å
Li ×2; neighbours 2 O at 1.88–1.92 Å, 2 F at 1.91 Å
V ×4; neighbours 3 O at 1.85–2.00 Å, 3 F at 2.03–2.06 Å, 1 V at 2.81 Å
V ×2; neighbours 2 O at 1.95 Å, 4 F at 1.99 Å
O ×2; neighbours 2 V at 1.85 Å, 1 Li at 1.88 Å
O ×2; neighbours 1 Li at 1.92 Å, 3 V at 1.95–1.99 Å
O ×2; neighbours 1 Li at 1.92 Å, 3 V at 1.95–2.00 Å
F ×4; neighbours 1 Li at 1.90 Å, 2 V at 1.99–2.05 Å
F ×2; neighbours 1 Li at 1.89 Å, 2 V at 2.06 Å
F ×4; neighbours 1 Li at 1.91 Å, 2 V at 1.99–2.03 Å
Volume 142.7 Å³ per formula unit, formation energy -3588 kJ/mol

---

LiV2OF5
Space group P1 (No. 1), 72 atoms in the conventional cell
Cell: a = 10.087 Å, b = 10.167 Å, c = 10.751 Å, α = 62.02 °, β = 62.37 °, γ = 60.55 °
Li: neighbours 3 to 5 F at 1.87–2.37 Å, 1 O at 1.92–2.29 Å
V: neighbours 1 O at 1.78–1.84 Å, 5 F at 1.90–2.07 Å
O: neighbours 2 V at 1.78–1.84 Å, 1 Li at 1.92–2.29 Å
F: neighbours 2 V at 1.90–2.07 Å, 0 to 2 Li at 1.87–2.37 Å
Volume 101.0 Å³ per formula unit, formation energy -2618 kJ/mol

---

Li7VO5F
Space group P1 (No. 1), 28 atoms in the conventional cell
Cell: a = 5.457 Å, b = 5.462 Å, c = 10.592 Å, α = 88.46 °, β = 88.05 °, γ = 60.66 °
Li ×1; neighbours 3 O at 1.88–2.05 Å, 1 F at 1.95 Å
Li ×1; neighbours 3 O at 1.86–2.07 Å, 1 F at 1.93 Å
Li ×1; neighbours 3 O at 1.87–1.91 Å, 1 F at 2.24 Å
Li ×1; neighbours 4 O at 1.93–1.98 Å
Li ×1; neighbours 3 O at 1.87–1.96 Å, 1 F at 2.05 Å
Li ×1; neighbours 3 O at 1.88–2.01 Å, 1 F at 2.06 Å
Li ×1; neighbours 3 O at 1.86–2.06 Å, 1 F at 1.98 Å
Li ×1; neighbours 3 O at 1.89–2.03 Å, 1 F at 2.02 Å
Li ×1; neighbours 3 O at 1.87–2.02 Å, 1 F at 2.00 Å
Li ×1; neighbours 4 O at 1.93–1.99 Å
Li ×1; neighbours 3 O at 1.88–1.93 Å, 1 F at 2.26 Å
Li ×1; neighbours 3 O at 1.85–2.10 Å, 1 F at 1.96 Å
Li ×1; neighbours 3 O at 1.86–2.02 Å, 1 F at 1.97 Å
Li ×1; neighbours 3 O at 1.86–1.95 Å, 1 F at 2.03 Å
V ×1; neighbours 4 O at 1.74–1.84 Å
V ×1; neighbours 4 O at 1.74–1.83 Å
O ×1; neighbours 1 V at 1.83 Å, 5 Li at 1.96–2.07 Å
O ×1; neighbours 1 V at 1.80 Å, 4 Li at 1.90–2.00 Å
O ×1; neighbours 1 V at 1.74 Å, 3 Li at 1.86–1.93 Å
O ×1; neighbours 6 Li at 1.86–1.98 Å
O ×1; neighbours 1 V at 1.74 Å, 3 Li at 1.88–1.93 Å
O ×1; neighbours 1 V at 1.79 Å, 4 Li at 1.91–2.02 Å
~~~
The article goes on here.
Created and produced by Matt Nix (Burn Notice), Good Guys tracks the misadventures of a hard-drinkin', computer-phobic, grandiose old school cop and his young suit-and-tied, mostly by-the-book partner. Dan Stark (Whitford) and Jack Bailey (Colin Hanks) have been exiled to the penny ante crime division after rubbing too many superiors the wrong way.
But inconsequential humidifier thefts have a way of morphing into bigger fish -- in this case a Peru-based drug cartel whose U.S.-based dealer is weary of staying in cheap motels and driving budget rental cars. His game plan includes shooting the drug lord's henchmen and then strong-arming a plastic surgeon into making him look like Erik Estrada. The latter's not a guest star, though, so this doesn't quite work as planned.
Dallas is a key player in the proceedings, whether it's opening episode visions of the Cotton Bowl, Reunion Tower, City Hall Plaza or the South Dallas Value Inn. The city never looked so good/seedy.
Whitford, stuck in a suit and tie for seven seasons as The West Wing's Josh Lyman, seems to be having a grand time here as the slovenly Stark. His home is an Air Stream trailer in the near vicinity of the Fair Park ferris wheel, where he lovingly combs his mustache and hits the bottle.
Pasted in at this point: calculated results
+++
## Crystal structures (computed, machine-learned potential, ±0.03 eV per atom)

Tb2Au5F21
Space group P-1 (No. 2), 56 atoms in the conventional cell
Cell: a = 7.849 Å, b = 8.999 Å, c = 11.851 Å, α = 89.06 °, β = 87.34 °, γ = 87.31 °
Tb ×2 at 0.6794 0.3113 0.4948
Tb ×2 at 0.6669 0.1844 0.9975
Au ×2 at 0.1841 0.2771 0.5962
Au ×2 at 0.5588 0.5085 0.7883
Au ×2 at 0.8365 0.7748 0.0950
Au ×2 at 0.4395 0.0188 0.2993
Au ×2 at 0.0307 0.2520 0.2383
F ×2 at 0.6988 0.4164 0.6702
F ×2 at 0.8789 0.2452 0.1139
F ×2 at 0.7040 0.4018 0.8904
F ×2 at 0.1431 0.4072 0.8234
F ×2 at 0.6474 0.1058 0.8116
F ×1 at 0.5000 0.0000 0.0000
F ×2 at 0.5107 0.1392 0.4192
F ×2 at 0.9465 0.2673 0.5678
F ×1 at 0.5000 0.5000 0.5000
F ×2 at 0.1882 0.2583 0.3541
F ×2 at 0.8513 0.2159 0.3510
F ×2 at 0.8335 0.5133 0.4468
F ×2 at 0.7048 0.0814 0.5924
F ×2 at 0.1930 0.0772 0.6467
F ×2 at 0.5757 0.7254 0.3758
F ×2 at 0.5912 0.3865 0.3105
F ×2 at 0.4304 0.6023 0.9105
F ×2 at 0.1758 0.0348 0.9836
F ×2 at 0.4170 0.8808 0.8105
F ×2 at 0.9289 0.1884 0.8854
F ×2 at 0.4001 0.2661 0.9224
F ×2 at 0.7857 0.7176 0.8676
Volume 417.6 Å³ per formula unit, formation energy -55.38 eV per formula unit

TlAuF6
Space group P4_12_12 (No. 92), 64 atoms in the conventional cell
Cell: a = 5.679 Å, c = 27.721 Å
Tl ×8 at 0.1640 0.3262 0.2674
Au ×8 at 0.3154 0.4933 0.3827
F ×4 at 0.9463 0.9463 0.5000
F ×8 at 0.4706 0.8611 0.4991
F ×8 at 0.5879 0.4696 0.4230
F ×8 at 0.6721 0.1538 0.5689
F ×8 at 0.6804 0.5381 0.1683
F ×8 at 0.5511 0.9915 0.4107
F ×4 at 0.6686 0.6686 0.0000
Volume 111.8 Å³ per formula unit, formation energy -11.58 eV per formula unit

TmAu2F9
Space group Pbcn (No. 60), 144 atoms in the conventional cell
Cell: a = 10.982 Å, b = 8.994 Å, c = 21.523 Å
Tm ×4 at 0.0000 0.6805 0.2500
Tm ×8 at 0.0964 0.4584 0.4166
Au ×8 at 0.8916 0.8425 0.9895
Au ×8 at 0.5718 0.5669 0.1652
Au ×8 at 0.7149 0.8622 0.3285
F ×4 at 0.0000 0.5000 0.0000
F ×8 at 0.4805 0.3663 0.3226
F ×8 at 0.3206 0.3054 0.2388
F ×8 at 0.5491 0.7311 0.0354
F ×8 at 0.6035 0.9069 0.3954
F ×8 at 0.6427 0.0088 0.2732
F ×8 at 0.1387 0.3055 0.9466
F ×8 at 0.5552 0.0850 0.1637
F ×8 at 0.2862 0.2166 0.1200
F ×8 at 0.4166 0.5027 0.0686
F ×8 at 0.4232 0.6286 0.2018
F ×8 at 0.7189 0.4961 0.1257
F ×8 at 0.6207 0.7713 0.1532
F ×8 at 0.2352 0.5766 0.9909
Volume 177.2 Å³ per formula unit, formation energy -25.72 eV per formula unit

* * *

## Relaxed crystal structures (calculated, machine-learned potential, ±3 kJ/mol per atom)

### Na3CaGaSiS2O12
Space group Cc (No. 9), 240 atoms in the conventional cell
Cell: a = 15.334 Å, b = 9.162 Å, c = 23.085 Å, β = 91.98 °
Na ×4 at 0.9696 0.3934 0.7003; neighbours 5 O at 2.29–2.92 Å
Na ×4 at 0.7135 0.2934 0.7646; neighbours 7 O at 2.30–3.02 Å
Na ×4 at 0.3055 0.3706 0.3957; neighbours 7 O at 2.22–2.87 Å
Na ×4 at 0.0099 0.2802 0.4217; neighbours 7 O at 2.26–2.74 Å
Na ×4 at 0.1594 0.8243 0.0519; neighbours 6 O at 2.33–2.62 Å
Na ×4 at 0.9490 0.3059 0.0898; neighbours 7 O at 2.28–3.00 Å
Na ×4 at 0.0065 0.9379 0.4727; neighbours 5 O at 2.31–2.57 Å
Na ×4 at 0.8444 0.2265 0.2160; neighbours 6 O at 2.37–2.61 Å
Na ×4 at 0.1573 0.4593 0.8176; neighbours 6 O at 2.37–3.00 Å
Ca ×4 at 0.9951 0.0213 0.6467; neighbours 6 O at 2.23–2.44 Å
Ca ×4 at 0.8605 0.4981 0.3278; neighbours 7 O at 2.21–3.10 Å
Ca ×4 at 0.1392 0.4949 0.9789; neighbours 7 O at 2.26–2.55 Å
Ga ×4 at 0.5592 0.5216 0.3282; neighbours 4 O at 1.78–1.87 Å
Ga ×4 at 0.8184 0.5359 0.0018; neighbours 5 O at 1.79–2.07 Å
+++
-- end --
A lone claim to fame barely keeps him afloat in the Dallas PD. Half a lifetime ago, Stark and his old partner saved the governor's son. This sentences new partner Bailey into what must seem like a lifetime of enduring Stark's recycled tales of yore and aversions to modern technology. Such as: "Computers. Can't get used to 'em. Aren't you worried they're gonna, you know, turn on ya?"
Both Whitford and Hanks are a bit mechanical in some early scenes, but seem to have settled in by episode's end. Meanwhile, bullets fly, tires squeal, quips keep coming and a big vegetable truck is upended. Stark also mixes business with pleasuring himself. The humidifier owner, played by Vardalos, is instantly smitten with him after recognizing Stark as the once heroic governor's son saver. They get busy off-camera before Vardalos fixes his tie and wonders whether he might want to do a "little more investigating."
Good Guys is demonstrably light on plausibility, and presumably proud of it. There are elements of Lethal Weapon, 48 Hrs. and certain Coen brothers movies. This is the kind of series where Stark mainlines cottage cheese and washes it down with a beer in order to puke all over a crime scene in his clandestine pursuit of evidence. He's also capable of stopping a speeding bullet with his vest pocket flask.
The principal supporting players are Lt. Ana Ruiz (Diana Maria Riva) as the detectives' hard-bitten boss lady and Southern drawling assistant D.A. Liz Traynor (Jenny Wade), who used to date Bailey. They're not all that much in evidence in the premiere episode, but look as though they could wear well.
Energetic, entertaining and laugh out loud funny in spots, Good Guys potentially is summertime's signature bright spot amid the usual assembly line of brain-decaying reality concoctions and a handful of not-ready-for-prime-time scripted throwaways. Fox isn't merely going through the motions here. The scheduled 13 episodes of Good Guys, with the first directed by veteran actor Tim Matheson, look as though they're going to be both a boon for the Dallas economy and a bracing departure from broadcast TV's annual hot weather drought.
Take it from Dan Stark: "There are no small crimes. There are only small cops. Put that in your computer circuit."
And while you're waiting for May 19th, go ahead and click onto Fox's official Good Guys page for a lot of stuff that Stark wouldn't know or care how to access.
GRADE: B+/A-minus (just couldn't make up my mind)